• @[email protected]
    314 hours ago

    That’s stupid. Don’t get fired for cause, that only hurts you. Spend your time looking for a new job, then quit and leave ASAP.

    • @Postmortal_Pop
      283 hours ago

      Split the difference, spend as much of your time on the clock job hunting and doing the bare minimum. Then quit without notice mid shift for the new job.

      • Bob Robertson IX
        -143 hours ago

        I work for a real shitty company with a lot of people who do things just to justify their jobs. This leads to stupid mistakes happening that can cause MASSIVE disruptions for the entire workforce. One such stupid mistake happened this week and caused my team (and several others) a shitload of unnecessary work. Yesterday a guy on my team who works in an already understaffed office had enough and told me that he’s done, and quitting. I can’t blame him, he is in a very shitty situation and I wouldn’t have stayed as long as he has… but if he walked out it would have put that entire location, the rest of our team both locally and extended, in a much worse situation. What it wouldn’t do is hurt the company or the executives.

        I’m all for people finding better jobs and leaving toxic environments, but it really does no one any good to pick the absolute worst time to walk out. That’s petty and will burn a lot of bridges, and depending on your situation and industry could come back to haunt you down the road.

        • @[email protected]
          122 hours ago

          if he walked out it would have put that entire location, the rest of our team both locally and extended, in a much worse situation. What it wouldn’t do is hurt the company or the executives.

          That’s not your problem, that’s the company’s problem. You still get paid the same. If you have issues, take them to your supervisor, and go on with your life.

What follows is calculated results that someone left in the article.
Mixtures of solids and their lowest-energy products at 0 K (calculated, from a machine-learned potential)

MnTe + 2 K ⟶ Mn + K2Te   -2.37 ± 0.15 eV
Ac2S3 + ZnS: no products of lower energy found
ZrTe2 + Tl: no products of lower energy found

* * *

RbCl + Ag: no products of lower energy found
AsCl3 + SnCl2: no products of lower energy found
LiCl + Mo: no products of lower energy found


Crystal structures (calculated, from a machine-learned potential, ±1.2 kcal/mol per atom)

NaMg14Mo
Space group P4/mmm (No. 123), 16 atoms in the conventional cell
Cell: a = 6.275 Å, c = 8.871 Å
Na ×1; neighbours 12 Mg at 3.14–3.18 Å
Mg ×1; neighbours 12 Mg at 3.14–3.27 Å
Mg ×1; neighbours 12 Mg at 3.10–3.14 Å
Mg ×2; neighbours 8 Mg at 3.09 Å, 2 Mo at 3.14 Å, 2 Na at 3.14 Å
Mg ×2; neighbours 12 Mg at 3.14–3.19 Å
Mg ×8; neighbours 10 Mg at 2.97–3.30 Å, 1 Mo at 3.01 Å, 1 Na at 3.18 Å
Mo ×1; neighbours 12 Mg at 3.01–3.14 Å
Volume 349.3 Å³ per formula unit, formation energy 45 kcal/mol

MgSn3
Space group Cmmm (No. 65), 8 atoms in the conventional cell
Cell: a = 6.670 Å, b = 8.684 Å, c = 3.437 Å
Mg ×2; neighbours 10 Sn at 3.23–3.34 Å, 2 Mg at 3.44 Å
Sn ×2; neighbours 10 Sn at 3.23–3.44 Å, 2 Mg at 3.34 Å
Sn ×4; neighbours 4 Mg at 3.23 Å, 8 Sn at 3.23–3.44 Å
Volume 99.6 Å³ per formula unit, formation energy -1 kcal/mol

V2O3F
Space group Imma (No. 74), 24 atoms in the conventional cell
Cell: a = 5.884 Å, b = 6.288 Å, c = 6.741 Å
V ×4; neighbours 5 O at 1.74–1.93 Å, 1 F at 2.31 Å
V ×4; neighbours 4 O at 1.92–1.98 Å, 2 F at 2.00 Å
O ×4; neighbours 3 V at 1.74–1.98 Å
O ×8; neighbours 3 V at 1.92 Å
F ×4; neighbours 3 V at 2.00–2.31 Å
Volume 62.3 Å³ per formula unit, formation energy -370 kcal/mol

Y3TaO7
Space group Cmcm (No. 63), 44 atoms in the conventional cell
Cell: a = 7.372 Å, b = 10.447 Å, c = 7.440 Å
Y ×4; neighbours 8 O at 2.30–2.59 Å
Y ×8; neighbours 7 O at 2.19–2.44 Å
Ta ×4; neighbours 6 O at 1.97–1.99 Å
O ×16; neighbours 1 Ta at 1.97 Å, 3 Y at 2.26–2.59 Å
O ×4; neighbours 2 Ta at 1.99 Å, 2 Y at 2.44 Å
O ×4; neighbours 4 Y at 2.25–2.30 Å
O ×4; neighbours 4 Y at 2.19–2.35 Å
Volume 143.2 Å³ per formula unit, formation energy -962 kcal/mol

Pr2BC
Space group C2/m (No. 12), 16 atoms in the conventional cell
Cell: a = 13.206 Å, b = 3.624 Å, c = 9.500 Å, β = 131.52 °
Pr ×4; neighbours 3 C at 2.43–2.55 Å, 2 B at 2.89 Å, 11 Pr at 3.58–4.31 Å
Pr ×4; neighbours 2 C at 2.59 Å, 4 B at 2.71–2.87 Å, 11 Pr at 3.58–4.25 Å
B ×4; neighbours 1 C at 1.50 Å, 1 B at 1.66 Å, 6 Pr at 2.71–2.89 Å
C ×4; neighbours 1 B at 1.50 Å, 5 Pr at 2.43–2.59 Å
Volume 85.1 Å³ per formula unit, formation energy -36 kcal/mol

Re2PCl13
Space group P2_1/m (No. 11), 32 atoms in the conventional cell
Cell: a = 8.560 Å, b = 10.343 Å, c = 9.317 Å, β = 99.67 °
Re ×2; neighbours 6 Cl at 2.30–2.42 Å, 1 Re at 2.77 Å
Re ×2; neighbours 6 Cl at 2.29–2.42 Å, 1 Re at 2.77 Å
P ×2; neighbours 4 Cl at 1.93 Å
Cl ×4; neighbours 1 P at 1.94 Å
Cl ×2; neighbours 2 Re at 2.40–2.42 Å
Cl ×4; neighbours 2 Re at 2.41 Å
Cl ×2; neighbours 1 Re at 2.32 Å
Cl ×4; neighbours 1 Re at 2.29 Å
Cl ×2; neighbours 1 Re at 2.30 Å
Cl ×4; neighbours 1 Re at 2.30 Å
Cl ×2; neighbours 1 P at 1.93 Å
Cl ×2; neighbours 1 P at 1.93 Å
Volume 406.6 Å³ per formula unit, formation energy -287 kcal/mol

Rb9AlH4O8
Space group P2_1/c (No. 14), 88 atoms in the conventional cell
Cell: a = 12.958 Å, b = 6.772 Å, c = 18.921 Å, β = 91.10 °
Rb ×4; neighbours 5 O at 2.69–3.15 Å
Rb ×4; neighbours 6 O at 2.78–3.48 Å
Rb ×4; neighbours 5 O at 2.63–2.95 Å

          • Bob Robertson IX
            12 hours ago

            Except I don’t still get paid the same. Someone walked out last year and put the whole team in a tailspin and the rest of the team paid for it when review time came around and since we missed so many deadlines due to staffing issues no one got any sort of substantial raise. And missing your once-a-year raise doesn’t just impact your pay for that year, it impacts it for every year going forward.

            • @[email protected]
              41 hour ago

              I’m not sure I’d want to work somewhere that penalizes me for someone else’s faults.

              Have you considered finding a union to bring to your workplace?

          • @[email protected]
            -11 hour ago

            Unfortunately that’s not how it works.

            Boss turns around and says “new responsibilies. Get after them.” You’re especially fucked if the work is the type of tasks you are already responsible for.

            Sure, you can say no, or slow play it, but that just means you’ll either get a shitty review or get fired.

            I’m not justifying this, I’m recounting what often happens.

          • Bob Robertson IX
            32 hours ago

            Don’t get me wrong, I fully know that it’s bootlicking shit and I hate it… but I have a family to support, bills to pay, etc. It is soul crushing and someone purposefully picking the most painful time to walk out only hurts their coworkers, because even if you choose to take a sick day when they walk out, the next day you still have to go in and deal with the mess left behind.

          • @chakan2
            53 hours ago

            Ok…that’s not bootlicking…that’s a legit plea for some poor fuck in the poorest of situations.

            I’ve been in situations where I know I’m about to fuck my coworkers over and I let them know beforehand. Management can eat my dick however.

            Bob, you might want to take a sick day on Wednesday…why?..just do it…here’s my linked in info.